Exercise.
Copy the lines below exactly.

Given.
+++
## Crystal structures (calculated, from a machine-learned potential, ±0.03 eV/atom)

### K4MnAs2S8
Space group P2/c (No. 13), 60 atoms in the conventional cell
Cell: a = 9.118 Å, b = 8.525 Å, c = 21.535 Å, β = 109.99 °
K ×2 at 0.5000 0.8780 0.2500
K ×4 at 0.9696 0.6149 0.3646
K ×4 at 0.2044 0.8947 0.8359
K ×4 at 0.2300 0.8821 0.0157
K ×2 at 0.5000 0.5950 0.7500
Mn ×4 at 0.3737 0.3699 0.0416
As ×4 at 0.6185 0.6656 0.1142
As ×4 at 0.8269 0.1883 0.3759
S ×4 at 0.1497 0.3020 0.2087
S ×4 at 0.5836 0.1469 0.3672
S ×4 at 0.9107 0.3416 0.4616
S ×4 at 0.5974 0.1599 0.5390
S ×4 at 0.7801 0.2631 0.7071
S ×4 at 0.3201 0.4530 0.4286
S ×4 at 0.3906 0.6111 0.1190
S ×4 at 0.9560 0.0262 0.8931
Volume 393.3 Å³ per formula unit, formation energy -0.942 eV/atom

### K2MoAs2O9
Space group P2_1/c (No. 14), 56 atoms in the conventional cell
Cell: a = 7.403 Å, b = 13.774 Å, c = 9.506 Å, β = 115.87 °
K ×4 at 0.3292 0.9516 0.1239
K ×4 at 0.9682 0.9101 0.6455
Mo ×4 at 0.5719 0.7828 0.8257
As ×4 at 0.1336 0.3407 0.3109
As ×4 at 0.7191 0.3342 0.0361
O ×4 at 0.4452 0.6362 0.3866
O ×4 at 0.3017 0.1403 0.2414
O ×4 at 0.7939 0.7613 0.0371
O ×4 at 0.5569 0.3398 0.1145
O ×4 at 0.7867 0.0627 0.4903
O ×4 at 0.7042 0.6557 0.7677
O ×4 at 0.6498 0.2469 0.3867
O ×4 at 0.0720 0.7265 0.8215
O ×4 at 0.0673 0.0548 0.8561
Volume 218.1 Å³ per formula unit, formation energy -1.871 eV/atom
+++

Solution.
## Crystal structures (calculated, from a machine-learned potential, ±0.03 eV/atom)

### K4MnAs2S8
Space group P2/c (No. 13), 60 atoms in the conventional cell
Cell: a = 9.118 Å, b = 8.525 Å, c = 21.535 Å, β = 109.99 °
K ×2 at 0.5000 0.8780 0.2500
K ×4 at 0.9696 0.6149 0.3646
K ×4 at 0.2044 0.8947 0.8359
K ×4 at 0.2300 0.8821 0.0157
K ×2 at 0.5000 0.5950 0.7500
Mn ×4 at 0.3737 0.3699 0.0416
As ×4 at 0.6185 0.6656 0.1142
As ×4 at 0.8269 0.1883 0.3759
S ×4 at 0.1497 0.3020 0.2087
S ×4 at 0.5836 0.1469 0.3672
S ×4 at 0.9107 0.3416 0.4616
S ×4 at 0.5974 0.1599 0.5390
S ×4 at 0.7801 0.2631 0.7071
S ×4 at 0.3201 0.4530 0.4286
S ×4 at 0.3906 0.6111 0.1190
S ×4 at 0.9560 0.0262 0.8931
Volume 393.3 Å³ per formula unit, formation energy -0.942 eV/atom

### K2MoAs2O9
Space group P2_1/c (No. 14), 56 atoms in the conventional cell
Cell: a = 7.403 Å, b = 13.774 Å, c = 9.506 Å, β = 115.87 °
K ×4 at 0.3292 0.9516 0.1239
K ×4 at 0.9682 0.9101 0.6455
Mo ×4 at 0.5719 0.7828 0.8257
As ×4 at 0.1336 0.3407 0.3109
As ×4 at 0.7191 0.3342 0.0361
O ×4 at 0.4452 0.6362 0.3866
O ×4 at 0.3017 0.1403 0.2414
O ×4 at 0.7939 0.7613 0.0371
O ×4 at 0.5569 0.3398 0.1145
O ×4 at 0.7867 0.0627 0.4903
O ×4 at 0.7042 0.6557 0.7677
O ×4 at 0.6498 0.2469 0.3867
O ×4 at 0.0720 0.7265 0.8215
O ×4 at 0.0673 0.0548 0.8561
Volume 218.1 Å³ per formula unit, formation energy -1.871 eV/atom